Project: Monitoring Serbia’s OSCE Chairmanship

Human Rights - OSCE Priority

Helsinki Committee for Human Rights in Serbia, Lawyer’s Committee for Human Rights- YUCOM, Humanitarian Law Centre, Forum for Ethnic Relations and Public Policy Research Centre held the first press-conference on the establishment of the Coordination Group of Civil Society Organizations (CSO) for monitoring of Serbia’s chairmanship of the OSCE and its obligations arising from the organization’s human dimension.

Every key document of the OSCE, from the Helsinki Act of 1975, highlights the respect of human rights and freedoms as a precondition for peace and stability. Societies founded on the principles of pluralism, democracy and the rule of law guarantee security, justice and cooperation between member-states. The Maastricht document of 2003 that lays down the strategy of the OSCE for the 21st century stresses that the respect for human rights and fundamental freedoms, democracy and the rule of law are crucial for the all-inclusive concept of security. Founded on the same premises, the CSO coalition will above all monitor the present, worrisome situation of human rights in Serbia.

The Coalition will be focused on reporting on Serbia’s fulfillment of OSCE commitments, recommending promotion of these commitments, , opening public dialogue on major issues at domestic and regional level and in various forums, and on preparations for a parallel civil society conference to be held in Belgrade in December 2015 on the eve of the OSCE ministerial meeting.

The Coalition is in communication with the working group for the Chairmanship of the OSCE within the Serbian Ministry of Foreign Affairs. Furthermore, it has established good cooperation with the OSCE missions in Belgrade and Vienna, as well as with the international CSO network, the Civic Solidarity Platform, as its main partner in this process.

The Coalition will participate in the self-evaluation process on the fulfillment of the country’s commitments in the human dimension area, which is currently being prepared by the Serbian OSCE Chairmanship. The idea of self-evaluation came forth from the conclusion that OSCE Chairmanship should establish very high standards for other OSCE member-states in respect for human rights. The first country to do so was Switzerland during its OSCE Chairmanship in 2014 as a result of its cooperation with the Civic Solidarity Platform.

It is very important that Serbia accepted the process of self-evaluation. The report will be written by the Equality Protection Commissioner and the Institute of Social Sciences, and will focus on four topics: gender equality, Roma community, elections and freedom of peaceful assembly. The CSO Coalition will give its inputs to this report and write about three additional topics perceived as civil society priorities: media freedoms, protection of human rights and minorities. These will not be the Coalitions’ sole concerns considering its plan to organize a regional conference on reconciliation.

Izabela Kisić of the Helsinki Committee for Human Rights in Serbia, who will scrutinize media freedoms and freedom of expression, said that the Coalition will carefully monitor the human rights situation and basic freedoms in Serbia. This is of high importance since human rights have been seriously challenged in Serbia during the past year. Apart from human rights organizations, reports from independent institutions draw attention to this particular trend and the threat to basic freedoms in Serbia. The Citizens Ombudsman’s well-documented report for the year 2014 alerting of the threats to human rights and pressing problems was most inappropriately commented upon by the government, whereas MPs from the ruling party called it a political pamphlet. 

The Coalition will also point to violations of the freedom of expression, which it considers one of the main problems in Serbia. In this context, Kisić reminded of recent dismissals of actors (of the theater in Zaječar) for having participated in an opposition rally, as well as of disruption of a public debate organized by opposition parties. She also noted that violation of media freedoms and freedom of expression reached a critical point in the past year. Looking back on the recent meeting of the OSCE in Belgrade, which was the first discussion of Serbian OSCE Chairmanship in the human dimension area, she drew attention to the serious message that OSCE Representative on Freedom of the Media Dunja Mijatović put across on the occasion: freedom of expression and media freedoms are closely connected with the elections that will be held no later than March 2016, she said.

-- simulation data --
/*
# Crystal structures (calculated, ±3 kJ/mol per atom)

Li3SbS3
Space group P2_1/c (No. 14), 28 atoms in the conventional cell
Cell: a = 4.134 Å, b = 11.884 Å, c = 11.700 Å, β = 103.94 °
Li ×4 at 0.3367 0.5418 0.3779; neighbours 4 S at 2.40–2.60 Å
Li ×4 at 0.2833 0.0346 0.3933; neighbours 4 S at 2.41–2.56 Å
Li ×4 at 0.9974 0.7756 0.9831; neighbours 4 S at 2.43–2.48 Å
Sb ×4 at 0.5601 0.2945 0.2422; neighbours 3 S at 2.43–2.45 Å
S ×4 at 0.4350 0.3468 0.4280; neighbours 4 Li at 2.40–2.60 Å, 1 Sb at 2.43 Å
S ×4 at 0.1975 0.4131 0.0954; neighbours 1 Sb at 2.44 Å, 4 Li at 2.48–2.56 Å
S ×4 at 0.2314 0.1208 0.2031; neighbours 4 Li at 2.40–2.49 Å, 1 Sb at 2.45 Å
Volume 139.5 Å³ per formula unit, formation energy −719 kJ/mol

Li5SbS
Space group P2_1/m (No. 11), 28 atoms in the conventional cell
Cell: a = 7.836 Å, b = 7.911 Å, c = 8.466 Å, β = 91.56 °
Li ×2 at 0.6158 0.2500 0.4448; neighbours 2 S at 2.38–2.55 Å, 1 Sb at 2.93 Å
Li ×2 at 0.0049 0.7500 0.9766; neighbours 1 S at 2.33 Å, 2 Sb at 2.65–2.74 Å
Li ×2 at 0.5175 0.7500 0.2648; neighbours 1 S at 2.33 Å, 2 Sb at 2.61–2.70 Å
Li ×4 at 0.6587 0.4068 0.0200; neighbours 1 S at 2.50 Å, 3 Sb at 2.73–3.04 Å
Li ×4 at 0.1553 0.4292 0.7319; neighbours 2 S at 2.56–2.62 Å, 2 Sb at 2.94–3.03 Å
Li ×4 at 0.2700 0.4238 0.2846; neighbours 1 S at 2.38 Å, 2 Sb at 2.69–2.78 Å
Li ×2 at 0.0055 0.7500 0.5378; neighbours 2 S at 2.34–2.42 Å, 1 Sb at 2.70 Å
Sb ×2 at 0.6681 0.7500 0.9933; neighbours 10 Li at 2.61–3.03 Å
Sb ×2 at 0.1734 0.7500 0.2639; neighbours 10 Li at 2.69–3.04 Å
S ×2 at 0.8139 0.2500 0.2368; neighbours 7 Li at 2.33–2.56 Å
S ×2 at 0.3004 0.2500 0.5128; neighbours 7 Li at 2.33–2.62 Å
Volume 131.1 Å³ per formula unit, formation energy −667 kJ/mol

Li8SbS6
Space group R-3 (No. 148), 45 atoms in the conventional cell
Cell: a = 6.765 Å, c = 18.699 Å
Li ×18 at 0.9848 0.3405 0.1215; neighbours 4 S at 2.38–2.47 Å
Li ×6 at 0.3333 0.6667 0.0070; neighbours 6 S at 2.63–2.87 Å
Sb ×3 at 0.6667 0.3333 0.3333; neighbours 6 S at 2.62 Å
S ×18 at 0.9903 0.3452 0.2533; neighbours 6 Li at 2.38–2.87 Å, 1 Sb at 2.62 Å
Volume 247.1 Å³ per formula unit, formation energy −1759 kJ/mol

Li7Sb2S
Space group P2_1/c (No. 14), 40 atoms in the conventional cell
Cell: a = 5.757 Å, b = 13.741 Å, c = 9.195 Å, β = 95.32 °
Li ×4 at 0.6923 0.1475 0.8630; neighbours 1 S at 2.49 Å, 3 Sb at 2.87–3.06 Å
Li ×4 at 0.4732 0.3749 0.8266; neighbours 1 S at 2.41 Å, 3 Sb at 2.77–2.81 Å
Li ×4 at 0.9808 0.3918 0.8528; neighbours 1 S at 2.55 Å, 3 Sb at 2.70–2.92 Å
Li ×4 at 0.7035 0.9448 0.9803; neighbours 2 S at 2.46–2.48 Å, 1 Sb at 2.75 Å
Li ×4 at 0.0551 0.7615 0.9063; neighbours 1 S at 2.44 Å, 3 Sb at 2.67–3.18 Å
Li ×4 at 0.5522 0.7403 0.8988; neighbours 1 S at 2.66 Å, 3 Sb at 2.73–2.95 Å
Li ×4 at 0.2613 0.0485 0.7010; neighbours 1 S at 2.56 Å, 4 Sb at 2.71–3.32 Å
Sb ×4 at 0.1851 0.2151 0.8468; neighbours 10 Li at 2.67–3.06 Å
Sb ×4 at 0.3012 0.5542 0.9158; neighbours 10 Li at 2.77–3.32 Å, 1 Sb at 3.03 Å
S ×4 at 0.3022 0.9035 0.8773; neighbours 8 Li at 2.41–2.66 Å
Volume 181.1 Å³ per formula unit, formation energy −855 kJ/mol

Li6Sb3S
Space group P2_1/c (No. 14), 20 atoms in the conventional cell
Cell: a = 7.928 Å, b = 5.906 Å, c = 11.407 Å, β = 129.90 °
Li ×4 at 0.4220 0.5076 0.2688; neighbours 1 S at 2.29 Å, 3 Sb at 2.73–3.29 Å
Li ×4 at 0.7952 0.7397 0.5909; neighbours 1 S at 2.33 Å, 3 Sb at 2.87–3.05 Å
Li ×4 at 0.2069 0.7599 0.9121; neighbours 1 S at 2.33 Å, 3 Sb at 2.86–3.07 Å
*/
-- end --

Svetlana Đurđević-Lukić of the Public Policy Research Centre, who, in the context of the monitoring, will be addressing the situation of the Roma and partly the freedom of expression, highlighted that the civil society should not remain on the margins of many activities undertaken within the current Serbian OSCE Chairmanship. She noted that many took advantage of the International Roma Day – 8th of April- to showcase their commitment to the protection of Roma community, which nevertheless remained the most vulnerable community in Serbia. Particularly violated are the rights of multiply marginalized groups, such as Roma women. She also stressed the importance of addressing the freedom of expression beyond media freedoms, since freedom of expression can be violated in many different ways in the public sphere. Priority for the citizens is to enjoy the right to information as a public good.

Nenad Đurđević of the Forum for Ethnic Relations, who will be focusing on the evaluation of the situation of national minorities and minority policies, said that some progress has been made in this area since 2000. . He also noted a very important role of OSCE in overcoming the crisis in the South of Serbia in 2001, as well as the importance of OSCE High Commissioner on National Minorities whose expertise and professionalism had never been questioned in Serbia. Đurđević mentioned pressing problems facing minority communities such as inconsistent procedures and practices in the implementation of minority rights, the confusing division of powers between institutions and revisionism - especially the 20th century history- which only contributed to growing tension between minorities and the majority population.

Jelena Krstić of the Humanitarian Law Centre pointed out that her organization would insist on Serbia’s improved attitude towards regional reconciliation and dealing with the past. She said that even though reconciliation in the region was placed on Serbia’s priority list during its chairmanship of the OSCE, this seemed to be on paper only; here seems to be no genuine will to implement adequate measures in this sense, nor is dealing with the past included as an issue off the self-evaluation. Reports by relevant international institutions and organizations speak of inadequate approach to establishment of proper transitional justice mechanisms and non-impunity for crimes committed in the past: prosecution of war crimes, adequate protection of victims, as well as their families (protection of their right to adequate reparations), the right to the truth and institutional reforms - removing every individual who participated in any way in war crimes from all public services l and security institutions.

Katarina Golubović of the Lawyers’ Committee for Human Rights, who will be monitoring the freedom of assembly and elections, noted that many provisions of the Public Assembly Law were unconstitutional generating only problems as such as confirmed by the Constitutional Court in 2013. The law is implemented very selectively – the Ministry of Interior banned rallies by human rights defenders and opposition parties without any explanation. Two years had to pass until the Constitutional Court decided on unconstitutionality of the Law on Public Assembly. The publication of the decision was postponed for six months in order for Serbia to finally amend the Public Assembly Law adjusted to the OSCE documents and the Serbian Constitution.

Belgrade, April 16th 2015

The report from the press conference conveyed FoNet agency and Danas daily newspaper.